Material:
____________
Bond lengths and angles, calculated (isolated molecules, atoms numbered as in the SMILES, hydrogens last)

C[S@](=O)[C@](N)(C#N)CC(C)(C)C

bond: length (Å)
C1-S2: 1.792
S2=O3: 1.486
S2-C4: 1.922
C4-N5: 1.430
C4-C6: 1.460
C6#N7: 1.157
C4-C8: 1.534
C8-C9: 1.542
C9-C10: 1.530
C9-C11: 1.529
C9-C12: 1.526
C1-H13: 1.087
C1-H14: 1.089
C1-H15: 1.088
N5-H16: 1.018
N5-H17: 1.012
C8-H18: 1.095
C8-H19: 1.093
C10-H20: 1.091
C10-H21: 1.091
C10-H22: 1.090
C11-H23: 1.087
C11-H24: 1.092
C11-H25: 1.091
C12-H26: 1.091
C12-H27: 1.090
C12-H28: 1.091

angle: value (degrees)
C1-S2-O3: 106.0
C1-S2-C4: 98.7
O3-S2-C4: 101.5
S2-C4-N5: 110.0
S2-C4-C6: 106.2
S2-C4-C8: 102.0
N5-C4-C6: 111.6
N5-C4-C8: 113.3
C6-C4-C8: 113.1
C4-C6-N7: 175.0
C4-C8-C9: 119.4
C8-C9-C10: 106.0
C8-C9-C11: 111.6
C8-C9-C12: 112.2

C[S@](=O)[C@@](N)(C#N)CC(C)(C)C

bond: length (Å)
C1-S2: 1.796
S2=O3: 1.483
S2-C4: 1.902
C4-N5: 1.441
C4-C6: 1.463
C6#N7: 1.157
C4-C8: 1.528
C8-C9: 1.544
C9-C10: 1.529
C9-C11: 1.530
C9-C12: 1.526
C1-H13: 1.087
C1-H14: 1.087
C1-H15: 1.089
N5-H16: 1.015
N5-H17: 1.013
C8-H18: 1.091
C8-H19: 1.095
C10-H20: 1.092
C10-H21: 1.087
C10-H22: 1.091
C11-H23: 1.090
C11-H24: 1.091
C11-H25: 1.091
C12-H26: 1.091
C12-H27: 1.091
C12-H28: 1.089

angle: value (degrees)
C1-S2-O3: 107.1
C1-S2-C4: 100.6
O3-S2-C4: 103.8
S2-C4-N5: 105.6
S2-C4-C6: 104.6
S2-C4-C8: 108.8
N5-C4-C6: 110.7
N5-C4-C8: 113.1
C6-C4-C8: 113.3
C4-C6-N7: 174.4
C4-C8-C9: 119.2
C8-C9-C10: 112.2
C8-C9-C11: 105.7
C8-C9-C12: 111.8

* * *

# Acidities, computed (gas phase, 298.15 K, ±2 kJ/mol)

## CCC(N)C(=O)NCOC(C)=O

ion formed: atom; deprotonation enthalpy (kJ/mol)
CCC(N)C(=O)[N-]COC(C)=O: N; 1467
[CH2-]C(=O)OCNC(=O)C(N)CC: C; 1509
CC[C-](N)C(=O)NCOC(C)=O: C; 1550

## COOCCC(C)=O

COOC[CH-]C(C)=O: C; 1508
[CH2-]C(=O)CCOOC: C; 1521

## NCCOC(=O)C(O)C(=O)O

NCCOC(=O)C(O)C(=O)[O-]: O; 1354
NCCOC(=O)[C-](O)C(=O)O: C; 1429

* * *

# Reaction enthalpies from bond strengths, computed (isolated molecules, 298.15 K, bond dissociation enthalpies in kJ/mol, ±2 kJ/mol)

CN(C)CC(C)(C)N(C)C + C (methane) -> CC (ethane) + CC(CN(C)C)N(C)C; broken C-C in CN(C)CC(C)(C)N(C)C 324.7, C-H in C (methane) 438.0; formed C-C in CC (ethane) 376.5, C-H in CC(CN(C)C)N(C)C 375.2; ΔH 762.7 - 751.7 = 11.0 kJ/mol
____________

Request:
Copy the lines before this exactly.

Reply:
Bond lengths and angles, calculated (isolated molecules, atoms numbered as in the SMILES, hydrogens last)

C[S@](=O)[C@](N)(C#N)CC(C)(C)C

bond: length (Å)
C1-S2: 1.792
S2=O3: 1.486
S2-C4: 1.922
C4-N5: 1.430
C4-C6: 1.460
C6#N7: 1.157
C4-C8: 1.534
C8-C9: 1.542
C9-C10: 1.530
C9-C11: 1.529
C9-C12: 1.526
C1-H13: 1.087
C1-H14: 1.089
C1-H15: 1.088
N5-H16: 1.018
N5-H17: 1.012
C8-H18: 1.095
C8-H19: 1.093
C10-H20: 1.091
C10-H21: 1.091
C10-H22: 1.090
C11-H23: 1.087
C11-H24: 1.092
C11-H25: 1.091
C12-H26: 1.091
C12-H27: 1.090
C12-H28: 1.091

angle: value (degrees)
C1-S2-O3: 106.0
C1-S2-C4: 98.7
O3-S2-C4: 101.5
S2-C4-N5: 110.0
S2-C4-C6: 106.2
S2-C4-C8: 102.0
N5-C4-C6: 111.6
N5-C4-C8: 113.3
C6-C4-C8: 113.1
C4-C6-N7: 175.0
C4-C8-C9: 119.4
C8-C9-C10: 106.0
C8-C9-C11: 111.6
C8-C9-C12: 112.2

C[S@](=O)[C@@](N)(C#N)CC(C)(C)C

bond: length (Å)
C1-S2: 1.796
S2=O3: 1.483
S2-C4: 1.902
C4-N5: 1.441
C4-C6: 1.463
C6#N7: 1.157
C4-C8: 1.528
C8-C9: 1.544
C9-C10: 1.529
C9-C11: 1.530
C9-C12: 1.526
C1-H13: 1.087
C1-H14: 1.087
C1-H15: 1.089
N5-H16: 1.015
N5-H17: 1.013
C8-H18: 1.091
C8-H19: 1.095
C10-H20: 1.092
C10-H21: 1.087
C10-H22: 1.091
C11-H23: 1.090
C11-H24: 1.091
C11-H25: 1.091
C12-H26: 1.091
C12-H27: 1.091
C12-H28: 1.089

angle: value (degrees)
C1-S2-O3: 107.1
C1-S2-C4: 100.6
O3-S2-C4: 103.8
S2-C4-N5: 105.6
S2-C4-C6: 104.6
S2-C4-C8: 108.8
N5-C4-C6: 110.7
N5-C4-C8: 113.1
C6-C4-C8: 113.3
C4-C6-N7: 174.4
C4-C8-C9: 119.2
C8-C9-C10: 112.2
C8-C9-C11: 105.7
C8-C9-C12: 111.8

* * *

# Acidities, computed (gas phase, 298.15 K, ±2 kJ/mol)

## CCC(N)C(=O)NCOC(C)=O

ion formed: atom; deprotonation enthalpy (kJ/mol)
CCC(N)C(=O)[N-]COC(C)=O: N; 1467
[CH2-]C(=O)OCNC(=O)C(N)CC: C; 1509
CC[C-](N)C(=O)NCOC(C)=O: C; 1550

## COOCCC(C)=O

COOC[CH-]C(C)=O: C; 1508
[CH2-]C(=O)CCOOC: C; 1521

## NCCOC(=O)C(O)C(=O)O

NCCOC(=O)C(O)C(=O)[O-]: O; 1354
NCCOC(=O)[C-](O)C(=O)O: C; 1429

* * *

# Reaction enthalpies from bond strengths, computed (isolated molecules, 298.15 K, bond dissociation enthalpies in kJ/mol, ±2 kJ/mol)

CN(C)CC(C)(C)N(C)C + C (methane) -> CC (ethane) + CC(CN(C)C)N(C)C; broken C-C in CN(C)CC(C)(C)N(C)C 324.7, C-H in C (methane) 438.0; formed C-C in CC (ethane) 376.5, C-H in CC(CN(C)C)N(C)C 375.2; ΔH 762.7 - 751.7 = 11.0 kJ/mol

weird weid dream...started out with me being part of this ship crew and we captured this boy...(it was some blond boy with sorta dreads that almost stoof as tall as me..and his name started with an A...)..but i whisper in his ear not to worry and that i'm planing to escape tonight and i'm letting him go later that night there is a meeting which i slip away from..and the boy is right outside so i tell him it's time to he runs off.. and then it's my turn to get out of i start sneaking away but the meeting broke up and people are leaving so i grab this branch to hide me... and sit on the ground..(now this branch doesn't cover al of me...and i sit there waiting for them to leave when all of the sudden the tree looses all of it's leave so someone sitting next to me puts their coat over me so i won't get seen ..but i get caught by the the capatain starts chasing me but he turns into a freaking clown and has dumbo from the disney movies as his sidekick...and they were trying to kill me ...for letting one of the human crewmembers escape (the boy)from their ship get away... so there they are chasing me around and what not..and then i get the wolf mayor to chase them for a bit until they kill then the clown has me cornered i told i could free him ad cut open his suit with my keys and then he was alright...
then i'm on the ship and kicked into the ocean or i'm trying to escape from the ship and i am still the smae age i am now..but out of nowhere the same boy that i let get away is now a man and has long blond dreads..he is taller than me and lean and toned..and he confessses his love for me...but i was like your way younger than me..and he is like age doesn't matter...we kiss and what not...then it turns into us having a kid but it a potato without skin on it and he is out working most of the time..and the potato is suppose to get me ready for having a little girl...but ever since he rescued me thing have gone down hil and the relathionship is on the he thinks that a kid will help i go on taking care of the potato..then my mom and grandma appear in my dream and keep going off at me about how to take car ofthe "child" and i just yell at them that i don't need their help..and i take my eye of the potato child for onsecond and then my grandmothers dog hops up on the table and smashes it..i start crying and saying that he is gonna be mad at me...and that ididn't want this...
all of the sudden the dream changes to where i live on the beach in a beach house with the same guy but he has short shoulder length blond dreads..and things are happpyand we live on the beach is a nice beach house... it turns out we have two twin boys aaround the age of 7 ...with shaggy brown hair..and they are at the table coloring..then i tell them it's time for bed...and all of the sudden some man with guns breaks down our screen i rush the children into the living room and trying to call 911 but for some reaosn i keep screwing up...and all the while the cute boyman witht he dreads is trying to protect his family...and the man with the guns(looked like he had long dark brown hair witha short beard that was also brown and had crazy brown eyes..and was about 6ft something)..istrying to kill our children...for reason i don' know...i get through 911 ...and tell them what is going on....and then i lunge at the man cause he was aiming the guns at my i i get the guns from the man an i shoo him but it' a fake gun..then he pulls out another gun..and i get that from him too and it wasa fake one also...but the third one he has is a real one and it's one of the small i just unload the bullets into his head..adn there was about 6 shots..then the police came..and were wondering if everything was alright...and then i nocticed the kids were missing...and my husband said that they weere hiding in the ceiling and got up there throught the we get the kids out of there and then everything is fine...everything goes back to normal...but..the kids tell us the man put something inside each of their heads that will blow their heads up in the next 24hrs unless i freak out and call 911 again ..but i didn't have trouble calling it this time...and tell them what happened and that we are at the paris theater...i hang up and we take out kids into the paris theater cause they are showing something that kidshave been wanting to see forever..adn i think it's the rocky horror picture show...and me and my husband are dreasses up in black outfits and have velevet black cloaks on...and the dream ends when we go insid ethe theater..
ok i know that is a long journal entry but that wasa long weird ass dream
anywho 84 days left
then i'm on the ship and kicked into the ocean or i'm trying to escape from the ship and i am still the smae age i am now..but out of nowhere the same boy that i let get away is now a man and has long blond dreads..he is taller than me and lean and toned..and he confessses his love for me...but i was like your way younger than me..and he is like age doesn't matter...we kiss and what not...then it turns into us having a kid but it a potato without skin on it and he is out working most of the time..and the potato is suppose to get me ready for having a little girl...but ever since he rescued me thing have gone down hil and the relathionship is on the he thinks that a kid will help i go on taking care of the potato..then my mom and grandma appear in my dream and keep going off at me about how to take car ofthe "child" and i just yell at them that i don't need their help..and i take my eye of the potato child for onsecond and then my grandmothers dog hops up on the table and smashes it..i start crying and saying that he is gonna be mad at me...and that ididn't want this...
all of the sudden the dream changes to where i live on the beach in a beach house with the same guy but he has short shoulder length blond dreads..and things are happpyand we live on the beach is a nice beach house... it turns out we have two twin boys aaround the age of 7 ...with shaggy brown hair..and they are at the table coloring..then i tell them it's time for bed...and all of the sudden some man with guns breaks down our screen i rush the children into the living room and trying to call 911 but for some reaosn i keep screwing up...and all the while the cute boyman witht he dreads is trying to protect his family...and the man with the guns(looked like he had long dark brown hair witha short beard that was also brown and had crazy brown eyes..and was about 6ft something)..istrying to kill our children...for reason i don' know...i get through 911 ...and tell them what is going on....and then i lunge at the man cause he was aiming the guns at my i i get the guns from the man an i shoo him but it' a fake gun..then he pulls out another gun..and i get that from him too and it wasa fake one also...but the third one he has is a real one and it's one of the small i just unload the bullets into his head..adn there was about 6 shots..then the police came..and were wondering if everything was alright...and then i nocticed the kids were missing...and my husband said that they weere hiding in the ceiling and got up there throught the we get the kids out of there and then everything is fine...everything goes back to normal...but..the kids tell us the man put something inside each of their heads that will blow their heads up in the next 24hrs unless i freak out and call 911 again ..but i didn't have trouble calling it this time...and tell them what happened and that we are at the paris theater...i hang up and we take out kids into the paris theater cause they are showing something that kidshave been wanting to see forever..adn i think it's the rocky horror picture show...and me and my husband are dreasses up in black outfits and have velevet black cloaks on...and the dream ends when we go insid ethe theater..
ok i know that is a long journal entry but that wasa long weird ass dream
anywho 84 days left

hee hee.... thats the best dream ive heard in a while.....
so- how do i set up an email big enough to hold all the photos? i can t wait!!!! they should be ready by now!!!!! yeippie!!!!!
hope you had a good weekend!